User Guide


  • A relatively-recent Linux computer with more than 2Gb of RAM

We do not currently support Windows or Mac. (You can run this on Windows using the Ubuntu [WSL](


Sunbeam has two options for installation, either with git or with tar. For development work on sunbeam, use git. For standard usage, installing each version of sunbeam that you need from tarballs into separate directories is recommended (i.e. if you want versions 3 and 4 installed, you would repeat the tar install process below for sunbeam3.1.1 and sunbeam4.0.0 (or whatever specific versions you want)).

On a Linux machine, download the tarball for the sunbeam version you want (sunbeamX.X.X) then unpack and install it.

mkdir sunbeam4.0.0
tar -zxf sunbeam4.0.0.tar.gz -C sunbeam4.0.0
cd sunbeam4.0.0 && ./

The installer will check for and install the three components necessary for Sunbeam to work. The first is Conda, a system for downloading and managing software environments. The second is the Sunbeam environment, which will contain all the core dependencies. The third is the Sunbeam library, which provides the necessary commands to run Sunbeam.

If you don’t have Conda installed prior to this, you will need to add a line (displayed during install) to your config file (usually in ~/.bashrc or ~/.profile). Restart your terminal after installation for this to take effect.


We’ve included tests that should verify all the dependencies are installed and Sunbeam can run properly. We strongly recommend running this after installing or updating Sunbeam:

python -m pytest tests/ -vvl

If the tests fail, you should either refer to our troubleshooting_ guide or file an issue on our Github page.


You can speed up the testing process by using the environment created during the install process with something like this ‘bash tests/run_tests.bash -e SUNBEAM_ENV_NAME’. Without this argument the script will create a temporary environment.


Sunbeam follows semantic versioning practices. In short, this means that the version has three numbers: major, minor and patch. For instance, a version number of 1.2.1 has 1 as the major version, 2 as the minor, and 1 as the patch.

When we update Sunbeam, if your config files and environment will work between upgrades, we will increment the patch or minor numbers (e.g. 1.0.0 -> 1.1.0). All you need to do is the following:

git pull
./ --upgrade all

Sunbeam v3+ is designed to be installable separately on a system that already has sunbeam installed. This means multiple versions of sunbeam can be installed on the same machine in different repositories.

Uninstalling or reinstalling

If things go awry and updating doesn’t work, simply uninstall and reinstall Sunbeam.

source deactivate
conda remove -n sunbeamX.X.X --all
cd ../ && rm -rf sunbeam/

Then follow the installation instructions above.

Installing Sunbeam extensions

As of version 3.0, Sunbeam extensions can be installed by running sunbeam extend followed by the URL of the extension’s GitHub repo:

sunbeam extend

For Sunbeam versions prior to 3.0, follow the legacy installation instructions on the extension to install.


Activating Sunbeam

Almost all commands from this point forward require us to activate the Sunbeam conda environment:

-- a table of results --
CaO with oxides of the 4d metals (computed, ±5 kcal/mol)

element  reaction                   energy per formula unit of product (kcal/mol)
Zr       2 ZrO2 + 3 CaO = Ca3Zr2O7  2
Mo       2 MoO2 + 3 CaO = Ca3Mo2O7  -2
Ru       2 RuO2 + 3 CaO = Ca3Ru2O7  -5


MoO2 with oxides of the 3d metals

element  reaction                   reaction energy per formula unit formed (kcal/mol)  change in volume (%)
Mn       2 MnO + 3 MoO2 ⟶ Mn2Mo3O8  -19                                                 5.2
Co       2 CoO + 3 MoO2 ⟶ Co2Mo3O8  -18                                                 -2.3
Ni       2 NiO + 3 MoO2 ⟶ Ni2Mo3O8  -4                                                  4.6
Zn       2 ZnO + 3 MoO2 ⟶ Zn2Mo3O8  8                                                   1.9


Sb2O3 with oxides of the 3d metals (±11 kJ/mol)

{"element": "Mn", "reaction": "MnO + Sb2O3 = MnSb2O4", "energy per formula unit of product (kJ/mol)": "-25"}
{"element": "Co", "reaction": "CoO + Sb2O3 = CoSb2O4", "energy per formula unit of product (kJ/mol)": "-27"}
{"element": "Ni", "reaction": "NiO + Sb2O3 = NiSb2O4", "energy per formula unit of product (kJ/mol)": "-24"}
{"element": "Cu", "reaction": "CuO + Sb2O3 = CuSb2O4", "energy per formula unit of product (kJ/mol)": "-4"}
{"element": "Zn", "reaction": "ZnO + Sb2O3 = ZnSb2O4", "energy per formula unit of product (kJ/mol)": "-6"}


Ta3N5 with nitrides of the alkaline earth metals (±0.2 eV)

element: Mg, Ca, Sr
reaction: 2 Mg3N2 + Ta3N5 = 3 Mg2TaN3, 2 Ca3N2 + Ta3N5 = 3 Ca2TaN3, 2 Sr3N2 + Ta3N5 = 3 Sr2TaN3
reaction energy per formula unit formed (eV): -1.04, -1.65, -2.53
change in volume (%): 5.5, -3.1, -4.5


TeO3 with oxides of the 3d metals (±7 kcal/mol)

- Mn: reaction 3 MnO + TeO3 ⟶ Mn3TeO6, energy per formula unit of product -50 kcal/mol
- Co: reaction 3 CoO + TeO3 ⟶ Co3TeO6, energy per formula unit of product -37 kcal/mol
- Ni: reaction 3 NiO + TeO3 ⟶ Ni3TeO6, energy per formula unit of product -32 kcal/mol
- Cu: reaction 3 CuO + TeO3 ⟶ Cu3TeO6, energy per formula unit of product -23 kcal/mol
- Zn: reaction 3 ZnO + TeO3 ⟶ Zn3TeO6, energy per formula unit of product -29 kcal/mol


TeO3 with oxides of group 12 (±30 kJ/mol)

| element | reaction | reaction energy per formula unit formed (kJ/mol) |
| --- | --- | --- |
| Zn | 3 ZnO + TeO3 → Zn3TeO6 | −123 |
| Cd | 3 CdO + TeO3 → Cd3TeO6 | −183 |
| Hg | 3 HgO + TeO3 → Hg3TeO6 | −99 |

* * *

Crystal structures (calculated, ±0.05 eV/atom)

Cu2FeSnSe4
Space group R3m (No. 160), 24 atoms in the conventional cell
Cell: a = 3.879 Å, c = 44.156 Å
Fe ×3; neighbours 4 Se at 2.32–2.42 Å
Cu ×3; neighbours 4 Se at 2.36–2.37 Å
Cu ×3; neighbours 4 Se at 2.33–2.52 Å
Sn ×3; neighbours 4 Se at 2.72–3.61 Å
Se ×3; neighbours 4 Cu at 2.33–2.36 Å
Se ×3; neighbours 1 Cu at 2.52 Å, 3 Sn at 2.72 Å
Se ×3; neighbours 3 Fe at 2.42 Å, 1 Sn at 3.61 Å
Se ×3; neighbours 1 Fe at 2.32 Å, 3 Cu at 2.37 Å
Volume 191.8 Å³ per formula unit, formation energy −0.234 eV/atom

VOF
Space group P-1 (No. 2), 18 atoms in the conventional cell
Cell: a = 4.552 Å, b = 5.545 Å, c = 7.681 Å, α = 85.57 °, β = 88.93 °, γ = 88.62 °
V ×2; neighbours 3 O at 1.89–1.97 Å, 3 F at 2.01–2.09 Å, 1 V at 2.84 Å
V ×1; neighbours 4 O at 1.98–2.01 Å, 2 F at 2.04 Å
V ×2; neighbours 3 O at 1.91–1.95 Å, 3 F at 2.03–2.11 Å
V ×1; neighbours 2 O at 1.93 Å, 4 F at 1.95–2.00 Å
O ×2; neighbours 3 V at 1.91–2.01 Å
O ×2; neighbours 3 V at 1.94–1.98 Å
O ×2; neighbours 3 V at 1.89–1.97 Å
F ×2; neighbours 3 V at 2.01–2.11 Å
-- end --

source activate SUNBEAM_ENV_NAME

You should see ‘(SUNBEAM_ENV_NAME)’ in your prompt when you’re in the environment. To leave the environment, run source deactivate or close the terminal.


You can see a list of installed sunbeam environments using the command ‘conda env list’.

Creating a new project using local data

We provide a utility, sunbeam init, to create a new config file, profile, and sample list for a project. The utility takes one required argument: a path to your project folder. This folder will be created if it doesn’t exist. You can also specify the path to your gzipped fastq files, and Sunbeam will try to guess how your samples are named, and whether they’re paired.

sunbeam init --data_fp /path/to/fastq/files /path/to/my_project

In this directory, a new config file and a new sample list were created (by default named sunbeam_config.yml and samplelist.csv, respectively) as well as a profile file (named config.yaml). Edit the config and profile files in your favorite text editor. All the keys for the config are described below.


Sunbeam will do its best to determine how your samples are named in the data_fp you specify. It assumes they are named something regular, like MP66_S109_L008_R1.fastq.gz and MP66_S109_L008_R2.fastq.gz. In this case, the sample name would be ‘MP66_S109_L008’ and the read pair indicator would be ‘1’ and ‘2’. Thus, the filename format would look like {sample}_R{rp}.fastq.gz, where {sample} defines the sample name and {rp} defines the 1 or 2 in the read pair.

If you have single-end reads, you can pass --single_end to sunbeam init and it will not try to identify read pairs.

If the guessing doesn’t work as expected, you can manually specify the filename format after the --format option in sunbeam init.

Finally, if you don’t have your data ready yet, simply omit the --data_fp option. You can create a sample list later with sunbeam list_samples > samples.csv.

If some config values are always the same for all projects (e.g. paths to shared databases), you can put these keys in a file and auto-populate your config file with them during initialization. For instance, if you have a custom trimmomatic adapter template located at /home/user/adapter.fa, you could have a file containing the following called common_values.yml:

  adapter_template: "/home/user/adapter.fa"

When you make a new Sunbeam project, use the --defaults common_values.yml as part of the init command.

If you have Sunbeam extensions installed, in Sunbeam >= 3.0, the extension config options will be automatically included in new config files generated by sunbeam init.

If you want to customize options in the profile instead, you can create a custom profile template named sunbeamlib/data/custom_profile.yaml and fill it with whatever options you want included in each sunbeam run. Snakemake has a curated list of common profiles here for working with HPC platforms and job schedulers. A default and a slurm profile are included by default. You would use this custom profile with --profile custom as part of the init command.

Further usage information is available by typing sunbeam init --help.


Sunbeam has lots of configuration options, but most don’t need individual attention. Below, each is described by section.



  • root: The root project folder, used to resolve any relative paths in the rest of the config file.

  • output_fp: Path to where the Sunbeam outputs will be stored.

  • samplelist_fp: Path to a comma-separated file where each row contains a sample name and one or two paths (if single- or paired-end) to raw gzipped fastq files. This can be created for you by sunbeam init or sunbeam list_samples.

  • paired_end: ‘true’ or ‘false’ depending on whether you are using paired- or single-end reads.

  • version: Automatically added for you by sunbeam init. Ensures compatibility with the right version of Sunbeam.


  • suffix: the name of the subfolder to hold outputs from the quality-control steps

  • leading: (trimmomatic) remove the leading bases of a read if below this quality

  • trailing: (trimmomatic) remove the trailing bases of a read if below this quality

  • slidingwindow: (trimmomatic) the [width, avg. quality] of the sliding window

  • minlength: (trimmomatic) drop reads smaller than this length

  • adapter_template: (trimmomatic) path to the Illumina paired-end adaptors (templated with $CONDA_ENV) (autofilled)

  • fwd_adapters: (cutadapt) custom forward adaptor sequences to remove using cutadapt. Replace with "" to skip.

  • rev_adapters: (cutadapt) custom reverse adaptor sequences to remove using cutadapt. Replace with "" to skip.

  • cutadapt_opts: (cutadapt) options to pass to cutadapt. Replace with "" to pass no extra options.

  • kz_threshold: a value between 0 and 1 to determine the low-complexity boundary (1 is most stringent). Ignored if not masking low-complexity sequences.

  • host_fp: the path to the folder with host/contaminant genomes (ending in *.fasta)


  • suffix: the name of the subfolder to hold outputs from the taxonomic classification steps


  • suffix: the name of the folder to hold outputs from the assembly steps


  • suffix: the name of the folder to hold contig annotation results


  • root_fp: path to a directory containing BLAST databases (if they’re all in the same place)


  • suffix: the name of the subfolder to create for mapping output (bam files, etc)


  • suffix: the name of the subfolder to create for benchmark data


  • suffix: the name of the subfolder to create for logs

Building Databases

A detailed discussion on building databases for tools used by Sunbeam, while important, is beyond the scope of this document. Please see the following resources for more details:


These were all moved to extensions in sunbeam v4. Some vestiges remain in the main pipeline for compatibility with extensions but these should be considered deprecated and will be removed in future versions.


To run Sunbeam, make sure you’ve activated the sunbeam environment. Then run:

sunbeam run --profile path/to/project/

There are many options that you can use to determine which outputs you want. By default, if nothing is specified, this runs the entire pipeline. However, each section is broken up into subsections that can be called individually, and will only execute the steps necessary to get their outputs. These are specified after the command above and consist of the following:

  • all_qc: basic quality control on all reads (no host read removal)

  • all_decontam: quality control and host read removal on all samples

To use one of these options, simply run it like so:

sunbeam run --profile path/to/project/ all_qc

In addition, since Sunbeam is really just a set of snakemake rules, all the (many) snakemake options apply here as well. Some useful ones are:

  • -n performs a dry run, and will just list which rules are going to be executed without actually doing so.

  • -k allows the workflow to continue with unrelated rules if one produces an error (useful for malformed samples).

  • -p prints the actual shell command executed for each rule, which is very helpful for debugging purposes.

  • --cores specifies the total number of cores used by Sunbeam. For example, if you run Sunbeam with --cores 100 and each rule/processing step uses 20 threads, it will run 5 rules at once.

Cluster options

Sunbeam inherits its cluster abilities from Snakemake. There’s nothing special about installing Sunbeam on a cluster, but in order to distribute work to cluster nodes, you have to use the --cluster and --jobs flags. This is handled by using a cluster profile instead of the default. Sunbeam comes with a slurm profile template but you can create others or use existing ones from here. Once you’ve initialized a project with a cluster profile, run it as normal:

sunbeam run --profile /path/to/cluster/project/

Edit any options set in the profile as if they are snakemake command line arguments.


This section describes all the outputs from Sunbeam. Here is an example output directory.

├ logs

Quality control

├ 00_samples
├ 01_cutadapt
├ 02_trimmomatic
├ 03_komplexity

This folder contains the trimmed, low-complexity filtered reads in cleaned. The decontam folder contains the cleaned reads that did not map to any contaminant or host genomes. In general, most downstream steps should reference the decontam reads.